Bonds broken and formed, computed (gas phase, 298.15 K, bond dissociation enthalpies in kJ/mol, ±2 kJ/mol):

COC1CCCC(C2CC2)O1 + BrBr → COC1CCCC(Br)O1 + BrC1CC1; broken C-C in COC1CCCC(C2CC2)O1 410, Br-Br in BrBr 192; formed C-Br in COC1CCCC(Br)O1 295, C-Br in BrC1CC1 324; ΔH 602 - 619 = -17 kJ/mol

* * *

# Conformers, calculated (gas phase, atoms numbered as in the SMILES, hydrogens last, ±0.1 kcal/mol)

## O[C@@H](Cc1ccc(C(F)(F)F)cc1)[C@H](O)[SiH3]

conformer: shape, ΔE (kcal/mol)
- 1: H17-O1-C2-C3 50°; O1-C2-C3-C4 -56°; C2-C3-C4-C5 -82°; C6-C7-C8-F9 -92°; O1-C2-C14-O15 -58°, 0.00
- 2: H17-O1-C2-C3 64°; O1-C2-C3-C4 -61°; C2-C3-C4-C5 -84°; C6-C7-C8-F9 -161°; O1-C2-C14-O15 68°, 0.59
- 3: H17-O1-C2-C3 -57°; O1-C2-C3-C4 62°; C2-C3-C4-C5 -87°; C6-C7-C8-F9 154°; O1-C2-C14-O15 177°, 1.02
- 4: H17-O1-C2-C3 -175°; O1-C2-C3-C4 -174°; C2-C3-C4-C5 -109°; C6-C7-C8-F9 -141°; O1-C2-C14-O15 63°, 1.16
- 5: H17-O1-C2-C3 -175°; O1-C2-C3-C4 -175°; C2-C3-C4-C5 -109°; C6-C7-C8-F9 -49°; O1-C2-C14-O15 63°, 1.19

## OC[C@H](O)[C@H](O)CC1CCC1

- 1: H12-O1-C2-C3 167°; O1-C2-C3-O4 -54°; C2-C3-O4-H16 41°; C2-C3-C5-O6 64°; C3-C5-O6-H18 48°; hydrogen bond O4-H···O1 2.15 Å; hydrogen bond O6-H···O4 2.22 Å, 0.00
- 2: H12-O1-C2-C3 -68°; O1-C2-C3-O4 63°; C2-C3-O4-H16 -103°; C2-C3-C5-O6 74°; C3-C5-O6-H18 -59°; hydrogen bond O4-H···O6 2.12 Å; hydrogen bond O6-H···O1 2.09 Å, 0.28
- 3: H12-O1-C2-C3 -68°; O1-C2-C3-O4 62°; C2-C3-O4-H16 -101°; C2-C3-C5-O6 71°; C3-C5-O6-H18 -58°; hydrogen bond O4-H···O6 2.13 Å; hydrogen bond O6-H···O1 2.06 Å, 0.38
- 4: H12-O1-C2-C3 -69°; O1-C2-C3-O4 62°; C2-C3-O4-H16 -102°; C2-C3-C5-O6 73°; C3-C5-O6-H18 -59°; hydrogen bond O4-H···O6 2.11 Å; hydrogen bond O6-H···O1 2.08 Å, 1.17
- 5: H12-O1-C2-C3 173°; O1-C2-C3-O4 -56°; C2-C3-O4-H16 43°; C2-C3-C5-O6 -56°; C3-C5-O6-H18 -174°; hydrogen bond O4-H···O1 2.17 Å, 1.93

Copy the lines above from the one with "conformer: shape," on.

conformer: shape, ΔE (kcal/mol)
- 1: H17-O1-C2-C3 50°; O1-C2-C3-C4 -56°; C2-C3-C4-C5 -82°; C6-C7-C8-F9 -92°; O1-C2-C14-O15 -58°, 0.00
- 2: H17-O1-C2-C3 64°; O1-C2-C3-C4 -61°; C2-C3-C4-C5 -84°; C6-C7-C8-F9 -161°; O1-C2-C14-O15 68°, 0.59
- 3: H17-O1-C2-C3 -57°; O1-C2-C3-C4 62°; C2-C3-C4-C5 -87°; C6-C7-C8-F9 154°; O1-C2-C14-O15 177°, 1.02
- 4: H17-O1-C2-C3 -175°; O1-C2-C3-C4 -174°; C2-C3-C4-C5 -109°; C6-C7-C8-F9 -141°; O1-C2-C14-O15 63°, 1.16
- 5: H17-O1-C2-C3 -175°; O1-C2-C3-C4 -175°; C2-C3-C4-C5 -109°; C6-C7-C8-F9 -49°; O1-C2-C14-O15 63°, 1.19

## OC[C@H](O)[C@H](O)CC1CCC1

- 1: H12-O1-C2-C3 167°; O1-C2-C3-O4 -54°; C2-C3-O4-H16 41°; C2-C3-C5-O6 64°; C3-C5-O6-H18 48°; hydrogen bond O4-H···O1 2.15 Å; hydrogen bond O6-H···O4 2.22 Å, 0.00
- 2: H12-O1-C2-C3 -68°; O1-C2-C3-O4 63°; C2-C3-O4-H16 -103°; C2-C3-C5-O6 74°; C3-C5-O6-H18 -59°; hydrogen bond O4-H···O6 2.12 Å; hydrogen bond O6-H···O1 2.09 Å, 0.28
- 3: H12-O1-C2-C3 -68°; O1-C2-C3-O4 62°; C2-C3-O4-H16 -101°; C2-C3-C5-O6 71°; C3-C5-O6-H18 -58°; hydrogen bond O4-H···O6 2.13 Å; hydrogen bond O6-H···O1 2.06 Å, 0.38
- 4: H12-O1-C2-C3 -69°; O1-C2-C3-O4 62°; C2-C3-O4-H16 -102°; C2-C3-C5-O6 73°; C3-C5-O6-H18 -59°; hydrogen bond O4-H···O6 2.11 Å; hydrogen bond O6-H···O1 2.08 Å, 1.17
- 5: H12-O1-C2-C3 173°; O1-C2-C3-O4 -56°; C2-C3-O4-H16 43°; C2-C3-C5-O6 -56°; C3-C5-O6-H18 -174°; hydrogen bond O4-H···O1 2.17 Å, 1.93

Kalev Mutond, former director of the Democratic Republic of Congo’s National Intelligence Agency (Agence nationale de renseignements).

Last week Kalev Mutond, the former director of the Democratic Republic of Congo’s National Intelligence Agency (Agence nationale de renseignements, ANR), emerged from the shadows. Fearing arrest, Mutond had fled the country in March 2021, just days before judicial authorities issued a wanted notice for him after several victims took legal action accusing him of arbitrary detention, torture, and attempted murder.  

The media reported that Mutond would now be offering victims an apology and seeking forgiveness. Congolese activist Carbone Beni, who was badly beaten and arbitrarily detained by the ANR for months between 2017 and 2018, tweeted in response that while forgiving “stems from an individual awareness,” it should not be “a trick to escape sanction.”

Mutond, commonly known by his first name “Kalev,” orchestrated the government’s brutal repression against political dissent while then-President Joseph Kabila sought a third term after the end of his constitutionally mandated two-term limit in December 2016. Under Mutond’s command, the intelligence agency arrested scores of human rights and pro-democracy activists as well as opposition members, many of whom were held without charge and without access to their families or lawyers. Many of those detained were tortured.

The United States sanctioned Mutond in December 2016 for “undermining democratic processes,” and the European Union imposed sanctions against him in May 2017 for “planning, directing, or committing” serious human rights violations.

When President Félix Tshisekedi removed Mutond from the ANR director position in March 2019, victims hoped that the once-untouchable official would eventually face justice. But the fact that Mutond seems to have been living in Kinshasa as a free man since his return in late August raises concerns that a deal might have been struck allowing him to escape prosecution.

“These people must know that there are consequences for their actions,” said activist and former ANR-detainee Christopher Ngoyi, who sought legal action in January 2021 so “there isn’t another Kalev Mutond in the future.” Any “amicable solution would not help the country to move forward,” he told Human Rights Watch.

If President Tshisekedi is genuinely committed to fighting impunity, he should ensure that “Kalev” is held accountable for the many serious abuses he oversaw. For the victims, justice is nonnegotiable.